Calculated positions (Å) and forces (eV/Å, ±0.009), a distorted molecule. Atoms in the order of the SMILES, hydrogens last

O=C1N[C@@H]([SiH3])[C@H]1c1ccccc1

Energy above the relaxed shape: 0.951 eV

23
positions, forces
O -1.760 -0.917 2.665 0.020 -0.011 0.105
C -0.706 -1.074 2.107 -1.028 0.339 0.882
N 0.035 -2.185 1.819 -1.780 -0.346 0.538
C 0.881 -1.466 0.956 7.232 -0.689 2.303
Si 1.158 -1.967 -0.771 -0.497 -0.200 -1.199
C 0.326 -0.153 1.430 -1.478 0.700 -0.453
C -0.139 0.741 0.319 -0.263 0.339 0.082
C 0.800 1.520 -0.361 -0.010 -0.022 0.019
C 0.419 2.311 -1.438 -0.003 -0.034 0.007
C -0.911 2.339 -1.841 -0.042 0.001 -0.010
C -1.855 1.581 -1.159 0.025 -0.030 0.001
C -1.473 0.784 -0.083 0.019 0.032 -0.046
H -0.160 -3.162 1.961 -0.035 0.035 -0.213
H 2.060 -1.554 1.522 -2.463 0.206 -1.853
H -0.162 -1.793 -1.401 0.003 -0.114 -0.363
H 1.541 -3.394 -0.826 0.012 0.043 0.133
H 2.181 -1.168 -1.470 0.006 0.044 0.177
H 0.886 0.412 2.176 0.273 -0.339 -0.133
H 1.837 1.500 -0.049 0.007 0.007 0.010
H 1.158 2.903 -1.959 0.013 0.013 -0.005
H -1.211 2.951 -2.681 0.006 0.008 0.012
H -2.892 1.605 -1.462 -0.006 0.006 -0.006
H -2.211 0.202 0.451 -0.010 0.012 0.011


Calculated enthalpies of homolysis (gas phase, 298.15 K, ±0.5 kcal/mol):

CC(=O)N1CCC(C(C)(C)C)CC1

| bond | radicals formed | enthalpy of homolysis (kcal/mol) |
| --- | --- | --- |
| C-C | methyl radical ([CH3]) + CC(C)(C)C1CCN([C]=O)CC1 | 85.7 |
| C-N | acetyl radical (C[C]=O) + CC(C)(C)C1CC[N]CC1 | 91.5 |
| C-C | CC(=O)N1CC[CH]CC1 + tert-butyl radical (C[C](C)C) | 83.6 |
| C-C | C[C](C)C1CCN(C(C)=O)CC1 + methyl radical ([CH3]) | 85.8 |
| C-H | [CH2]C(=O)N1CCC(C(C)(C)C)CC1 + hydrogen atom ([H]) | 99.0 |
| C-H | CC(=O)N1[CH]CC(C(C)(C)C)CC1 + hydrogen atom ([H]) | 92.1 |
| C-H | CC(=O)N1C[CH]C(C(C)(C)C)CC1 + hydrogen atom ([H]) | 99.7 |
| C-H | CC(=O)N1CC[C](C(C)(C)C)CC1 + hydrogen atom ([H]) | 97.5 |
| C-H | [CH2]C(C)(C)C1CCN(C(C)=O)CC1 + hydrogen atom ([H]) | 101.6 |

c1cc2ccc(C3CC3)cc2o1

| bond | radicals formed | enthalpy of homolysis (kcal/mol) |
| --- | --- | --- |
| C-C | [c]1ccc2ccoc2c1 + [CH]1CC1 | 112.6 |
| C-H | [c]1cc2ccc(C3CC3)cc2o1 + hydrogen atom ([H]) | 119.4 |
| C-H | [c]1coc2cc(C3CC3)ccc12 + hydrogen atom ([H]) | 120.0 |
| C-H | [c]1cc(C2CC2)cc2occc12 + hydrogen atom ([H]) | 113.2 |
| C-H | [c]1cc2ccoc2cc1C1CC1 + hydrogen atom ([H]) | 112.6 |
| C-H | c1cc2ccc([C]3CC3)cc2o1 + hydrogen atom ([H]) | 96.8 |
| C-H | [CH]1CC1c1ccc2ccoc2c1 + hydrogen atom ([H]) | 108.1 |
| C-H | [c]1c(C2CC2)ccc2ccoc12 + hydrogen atom ([H]) | 114.6 |

CCCC=CS(C)=O

| bond | radicals formed | enthalpy of homolysis (kcal/mol) |
| --- | --- | --- |
| C-C | methyl radical ([CH3]) + [CH2]CC=CS(C)=O | 90.2 |
| C-C | ethyl radical ([CH2]C) + [CH2]C=CS(C)=O | 74.3 |
| C-C | [CH2]CC + [CH]=CS(C)=O | 101.0 |
| C-S | [CH]=CCCC + C[S]=O | 65.3 |
| C-S | CCCC=C[S]=O + methyl radical ([CH3]) | 51.0 |
| C-H | [CH2]CCC=CS(C)=O + hydrogen atom ([H]) | 101.5 |
| C-H | C[CH]CC=CS(C)=O + hydrogen atom ([H]) | 99.3 |
| C-H | CC[CH]C=CS(C)=O + hydrogen atom ([H]) | 85.2 |
| C-H | CCC[C]=CS(C)=O + hydrogen atom ([H]) | 107.7 |
| C-H | CCCC=[C]S(C)=O + hydrogen atom ([H]) | 108.6 |
| C-H | [CH2]S(=O)C=CCCC + hydrogen atom ([H]) | 102.1 |

CC(=O)OCCC(C)c1ccccc1

| bond | radicals formed | enthalpy of homolysis (kcal/mol) |
| --- | --- | --- |
| C-C | methyl radical ([CH3]) + CC(CCO[C]=O)c1ccccc1 | 94.0 |
| C-O | acetyl radical (C[C]=O) + CC(CC[O])c1ccccc1 | 100.3 |
| C-O | CC([O])=O + [CH2]CC(C)c1ccccc1 | 90.1 |

Count the lines before this that hold "distorted".

1

Thank you to the 1646 leaders who’ve generously done the 7 questions! I hope reading 7 Questions with
Robyn Hair
helps you in your leadership.
Robyn Hair
Name: Robyn Hair
Title: Deputy Principal: Teaching, Learning & Culture
Organisation: Calvary Christian College - Townsville
Being a nurse/midwife in my past life, I have always loved working with and helping people. My heart's desire to be a teacher came to fruition after I had my children and I have never looked back. I have worked in State and Christian Schools and my leadership journey was mapped out early - through divine direction. I am married to the one chosen for me - Murray for 34 years and have three sons, two daughters in love and one high octane and delightful grandson. I am currently leading a fantastic team of educators to serve efficiently and honour their calling.
1. What have you found most challenging as a leader?
I am innately a person who wants people to be content/happy with their circumstances. SO my greatest growth challenge has always been about delivering wisdom and guidance with integrity and above all TRUTH even though this may cause some pain or discomfort for the recipient! I hate seeing people struggle so have had to learn and grow in the skills of true mentoring and coaching to bring about transformation in others.
2. How did you become a leader? Can you please briefly tell the story?
In a nutshell, others saw my potential and tapped me on the shoulder, invested in my upskilling journey and gave me opportunities to shine. I have always tried to be a servant and I suppose that was appealing to thiose in my leadership world. I began as a classroom teacher, was herded in to some curriculum leadership positions, replaced my absolute education hero as a Director of Curriculum and have stood beside my husband in his Principal role, now standing with the senior leadership of a large school in regional Queensland. I have never actively sought leadership roles - they seem to come to me.
3. How do you structure your work days from waking up to going to sleep?
Upon waking (after showering) I sit in my reading chair and start every day centering myself in God's word and praying for my day and the people in it. I then share breakfast, devotion and prayer with my husband as we eat breakfast. The first stop for my work day is meeting with the wider team in our devotions, praying for, connecting with and solving any problems happen in this short time. I have meetings scheduled most days in the morning - my PA is very protective of my afternoons so that I can take the time to action those things raised in the meetings! Meetings include with team members, parents, the Executive Principal, enrolment possibilities and general problem solving. I do my best to have lunch WITH people and try to rotate through team staff rooms - although this is probably the first thing that gets moved if needed. After the bell goes at 3pm, I usually continue doing those things that require significant head space as there is less interruptions at these hours. I am home by 5:30pm most days with shared meal preparation with my husband and son - all teachers too. Three afternoons a week (most of the time) I walk, listening to a book that is usually inspiring me in my leadership. Once a week I attend a reformer Pilates class. After dinner, I may sometimes (but less and less) continue any 'important' work. I try to be heading to bed at 9:30pm where I read for fun and turn my light out by 10:30 - unless it is a gripping book!
4. What's a recent leadership lesson you've learned for the first time or been reminded of?
I have recently been reminded of the importance of working alongside like minded people and the importance of this when strengthening, maintaining and protecting a culture that is always under attack in this current ethical and moral climate.
5. What's one book that has had a profound impact on your leadership so far? Can you please briefly tell the story of how that book impacted your leadership?
I am reading currently a book by Daniel Jackson - 'Work Less Teach More' - Australian, Christian educator. It has made me refocus and become response-able for my choices not only n my professional life but also my personal life. This is helping me see the toxicity that our narrative around workloads can be! I am revitalised and rejuvenated to use what I am learning through this book to bring this to the teaching and learning culture of my whole team. Using it within my professional learning communities to unpack the realities of our profession, change our narrative and become effective educators who enjoy their calling.
6. If you could only give one piece of advice to a young leader, what would you say to them?
Invest in people - spend time and energy with them, give empathy and compassion regularly and always truth with integrity. Strong and invested relationships will always get us through any situation or conversation.
7. What is one meaningful story that comes to mind from your time as a leader, so far?
I think all of the meaningful stories I have are founded on relationship. I really love working with people - the most precious and also the most painful part of my day! I recently had a young and upcoming leader express her gratitude for the mentoring and love I give her. Another middle leader thanked me for being the sort of mentor she needed - not the one she wanted! I took this to mean that maybe she wanted me to "puff her up" and tell her how great she was, when in fact I challenged her to think outside her direct realm and encouraged her to take the balcony view before making judgements. My overall favourite experience as a leader is my team. Investing in their professional and personal growth, journeying the storms WITH them, loving them and experiencing their love for me is life changing. It is not a sweet fluffy love. It is a love sprung from God's word, grace and truth. Sometimes love can hurt until we recognise the reality of true love - which involves transformation for all things good.